Which lines further down have "kcal" in them? List them unchanged.

<<<
Isostructural Mg6RCO8, R = Ti, V, Co and Zn, Amm2 (No. 38) (calculated, machine-learned potential, ±0.03 eV/atom)

compound,a (Å),b (Å),c (Å),volume per formula unit (Å³),R–O distance (Å),formation energy (eV/atom)
Mg6TiCO8,9.175,5.919,5.722,155.4,2.07,-2.540
Mg6VCO8,8.935,5.841,5.855,152.8,2.12,-2.503
Mg6CoCO8,8.924,5.849,5.776,150.7,2.06,-2.413
Mg6ZnCO8,8.888,5.841,5.809,150.8,2.06,-2.482

* * *

Isostructural Mg6LSi, L = Ti, V, Cr and Fe, Amm2 (No. 38) (±0.05 eV per atom)

compound: Mg6TiSi, Mg6VSi, Mg6CrSi, Mg6FeSi
a (Å): 4.795, 4.819, 4.832, 4.776
b (Å): 6.239, 6.151, 6.169, 6.085
c (Å): 10.655, 10.536, 10.581, 10.431
volume per formula unit (Å³): 159.4, 156.2, 157.7, 151.6
L–Si distance (Å): 2.81, 2.84, 2.89, 2.83
formation energy from the elements (eV per formula unit): 0.61, 1.20, 1.14, 1.25

* * *

Isostructural Mg6NiQO8, Q = Cr, Mn, Fe and Co, P4/mmm (No. 123) (±0.7 kcal/mol per atom)

| compound | a (Å) | c (Å) | volume per formula unit (Å³) | Q–O distance (Å) | energy of formation (kcal/mol) |
| --- | --- | --- | --- | --- | --- |
| Mg6NiCrO8 | 4.223 | 8.327 | 148.5 | 2.08 | -996 |
| Mg6NiMnO8 | 4.218 | 8.428 | 150.0 | 2.11 | -1013 |
| Mg6NiFeO8 | 4.195 | 8.410 | 148.0 | 2.10 | -986 |
| Mg6NiCoO8 | 4.189 | 8.380 | 147.1 | 2.09 | -980 |

* * *

Isostructural Mg6GSn, G = Ti, Cr, Fe, Co and Ni, Amm2 (No. 38) (±0.05 eV/atom)

{"compound": "Mg6TiSn", "a (Å)": "4.949", "b (Å)": "6.343", "c (Å)": "10.864", "formation energy (eV/atom)": "-0.003"}
{"compound": "Mg6CrSn", "a (Å)": "4.983", "b (Å)": "6.297", "c (Å)": "10.797", "formation energy (eV/atom)": "0.054"}
{"compound": "Mg6FeSn", "a (Å)": "4.929", "b (Å)": "6.224", "c (Å)": "10.647", "formation energy (eV/atom)": "0.078"}
{"compound": "Mg6CoSn", "a (Å)": "4.858", "b (Å)": "6.182", "c (Å)": "10.597", "formation energy (eV/atom)": "0.047"}
{"compound": "Mg6NiSn", "a (Å)": "4.846", "b (Å)": "6.161", "c (Å)": "10.696", "formation energy (eV/atom)": "-0.019"}
>>>

Isostructural Mg6NiQO8, Q = Cr, Mn, Fe and Co, P4/mmm (No. 123) (±0.7 kcal/mol per atom)
| compound | a (Å) | c (Å) | volume per formula unit (Å³) | Q–O distance (Å) | energy of formation (kcal/mol) |